If I was CEO

Approaching the decade of software programming career in start-ups, mid-size and big companies, I sometimes wonder what would happen if I were to run my own entreprise, so I thought I'd write about it.

The guiding principles are derived from the open-source communities which are still to this day the longest-lived software projects, benefiting from decades of world-wide attention. The fact these projects not only exist upon the sole will of their contributors, they also manage to steadily deliver despite the absence of stand-ups, delivery managers and commercial deadlines.

If you think about it, isn't it a shame that the global talent pool of programmers is still reproducing the same old patterns over and over, in a constant suffering of Not Invented Here syndrome?

Think about the hundreds of new website and apps being spawned every day having to implement some slightly divergent product features when it inevitably turns out that most of the project's time budget will be spent on implementing the same old constraints of usability, performance, storage, search engine performance, etc, etc.


Part of the routine of software development is process, and this is how I would minimise it:

Stop Slacking

It's called Slack for a reason. It's not meant for work discussions. Debating how to implement X or how to deliver Y is important information. It doesn't belong to a never-ending, infinite-scroll channel.

Also no one should feel pressured to be online. Whether you're in the office or working remote, you don't need to be instantly engaged with things. Chances are (hopefully) that you're busy and focused on something. Or maybe you're dealing with some personal admin or replying to a friend, whatever. I do it regularly.

Macro-managing is key: if you deliver the things you're expected to deliver in a respectable time then that's all there is to it. How you do things is your choice, people work differently and that's crucial in being able to work together. Screw the one-fits-all mould where one employee profile is the aspiration of a whole crowd of individuals.

Bring back email

What was wrong with email?

Oh wait! Email makes you accountable for what you say. Compared to a Slack channel where most information peacefully drowns and everyone can emoji their way out of a shady comment, it's a lot more serious. That's why a lot of email clients have a button labelled "Compose", not "Write whatever".

You ever encountered Slack-threads-justice-warriors? The ones that tell you off for not starting a thread about something? Guess what: email had this sorted from day one. One email is called an email. One email plus any number of replies is called… drum roll… an email thread.

You can quote people and ask them to refine a precise part of their message if you have to, what else do you need? HTML emails give you rich content, but if you want to have a conversation then have a plain text correspondence. Keep it simple.

Now, email is based upon a set of open protocols. Do you like Outlook? Apple Mail? Thunderbird? GMail with a complex system of filters and labels that works well for you? Go with it. Just go with it. Whatever is your tool of choice, use it. Sort, tag, index, classify the way you want it. Colours, folders, anything. You'll find it ten years after if you have to, I guarantee.

Last but not least: IT'S ASYNCHRONOUS. Take your time to reply. Think about what I said, think about what you have to say, and let me know. I'll do the same. Use the space to articulate your thoughts.

Do things in the open

If the business can't do full-open, do internal open-source and stick with it. That means that even within the realm of the organisation, comments, issues, reviews are performed in the open. Decision-making can be safely retrieved and consulted at any point.

It's painful to witness the amount of information (and by the way, IT stands for Information Technology, remind yourself once in a while) that get lost in private channels and behind-the-wall communications.

Do things in the open. Be accountable, for better or worse. Be accountable, for heaven's sake. Mistakes are fine. I was once told by a CEO of mine that mistakes were only mistakes if we didn't learn from them.

So don't be afraid of speaking up, and doing so honestly. At the end of the day, being honest is the only way to accurately improve. Which doesn't mean you have to be rude, or disrespectful, that is never okay. But don't bullshit anyone around, whether you're a graduate or a senior or anything. Say what you know, and stick with that.

Meetings are cover-ups

Guess why start-ups don't do too many meetings? They can't afford them. Meetings are so obviously expensive that start-ups avoid them like the pest. Face-to-face is great. It's very important. Is it the only way to sort a problem out, or set out a vision? Absolutely not.

[calculated results, not part of this article]
+++
# Crystal structures (computed, ±1.2 kcal/mol per atom)

KU2B10O24
Space group C2/c (No. 15), 148 atoms in the conventional cell
Cell: a = 6.464 Å, b = 11.154 Å, c = 24.479 Å, β = 96.21 °
K ×4 at 0.5000 0.2884 0.7500; neighbours 12 O at 2.63–3.54 Å
U ×8 at 0.6266 0.6857 0.5925; neighbours 8 O at 1.76–2.67 Å
B ×8 at 0.6347 0.3534 0.5946; neighbours 3 O at 1.36 Å
B ×8 at 0.7354 0.0299 0.7030; neighbours 3 O at 1.35–1.39 Å
B ×8 at 0.5996 0.1366 0.6227; neighbours 4 O at 1.44–1.49 Å
B ×8 at 0.4732 0.9455 0.5737; neighbours 4 O at 1.42–1.61 Å
B ×8 at 0.8378 0.9773 0.6143; neighbours 4 O at 1.46 Å
O ×8 at 0.5918 0.6722 0.5203; neighbours 1 U at 1.76 Å
O ×8 at 0.6550 0.7017 0.6647; neighbours 1 U at 1.77 Å, 1 K at 3.04 Å
O ×8 at 0.6795 0.9001 0.5846; neighbours 2 B at 1.42–1.47 Å, 1 U at 2.43 Å
O ×8 at 0.4307 0.9631 0.5082; neighbours 1 O at 1.31 Å, 1 B at 1.61 Å
O ×8 at 0.7912 0.1033 0.6015; neighbours 2 B at 1.44–1.46 Å, 1 U at 2.39 Å
O ×8 at 0.1575 0.9546 0.8267; neighbours 2 B at 1.35–1.46 Å, 1 K at 2.75 Å
O ×8 at 0.5233 0.2553 0.6070; neighbours 2 B at 1.36–1.45 Å, 1 U at 2.67 Å, 1 K at 3.54 Å
O ×8 at 0.0434 0.9630 0.5959; neighbours 2 B at 1.36–1.46 Å, 1 U at 2.54 Å
O ×8 at 0.3366 0.8450 0.5824; neighbours 2 B at 1.37–1.46 Å, 1 U at 2.58 Å
O ×8 at 0.4289 0.0560 0.5985; neighbours 2 B at 1.42–1.49 Å, 1 U at 2.42 Å
O ×8 at 0.6222 0.1253 0.6828; neighbours 2 B at 1.35–1.47 Å, 1 K at 2.63 Å
O ×8 at 0.7451 0.0038 0.7586; neighbours 1 B at 1.39 Å, 2 K at 2.93–3.54 Å
Volume 438.6 Å³ per formula unit, formation energy -2172 kcal/mol

K2Mn3H10S4O21
Space group P2_1/c (No. 14), 160 atoms in the conventional cell
Cell: a = 19.076 Å, b = 9.646 Å, c = 9.762 Å, β = 101.68 °
K ×4 at 0.2406 0.0091 0.7260; neighbours 11 O at 2.63–3.38 Å
K ×4 at 0.6181 0.8574 0.8572; neighbours 11 O at 2.74–3.52 Å
Mn ×4 at 0.1789 0.6573 0.8230; neighbours 6 O at 2.13–2.23 Å
Mn ×4 at 0.5565 0.2158 0.9397; neighbours 6 O at 2.14–2.23 Å
Mn ×4 at 0.8379 0.8573 0.9420; neighbours 6 O at 2.13–2.27 Å
H ×4 at 0.0799 0.5153 0.9478; neighbours 1 O at 0.97 Å
H ×4 at 0.3488 0.5801 0.9456; neighbours 1 O at 0.97 Å
H ×4 at 0.4189 0.3377 0.9654; neighbours 1 O at 0.97 Å
H ×4 at 0.5203 0.6402 0.9020; neighbours 1 O at 0.97 Å
H ×4 at 0.3732 0.6514 0.8228; neighbours 1 O at 0.97 Å
H ×4 at 0.0694 0.4882 0.7086; neighbours 1 O at 0.99 Å
H ×4 at 0.8890 0.3696 0.9465; neighbours 1 O at 0.97 Å
H ×4 at 0.0859 0.1755 0.6775; neighbours 1 O at 0.97 Å
H ×4 at 0.0853 0.5809 0.5866; neighbours 1 O at 0.99 Å
H ×4 at 0.9709 0.7541 0.9299; neighbours 1 O at 0.98 Å
S ×4 at 0.0649 0.9239 0.8131; neighbours 4 O at 1.46–1.49 Å
S ×4 at 0.2549 0.3444 0.8889; neighbours 4 O at 1.46–1.48 Å
S ×4 at 0.7311 0.1413 0.9364; neighbours 4 O at 1.47 Å
S ×4 at 0.4344 0.9781 0.7827; neighbours 4 O at 1.45–1.49 Å
O ×4 at 0.1214 0.5741 0.9776; neighbours 2 H at 0.97 Å, 1 Mn at 2.19 Å, 1 K at 3.08 Å
O ×4 at 0.0492 0.8537 0.9377; neighbours 1 S at 1.47 Å
O ×4 at 0.2355 0.2981 0.0207; neighbours 1 S at 1.48 Å, 1 Mn at 2.13 Å, 2 K at 2.72–3.18 Å
O ×4 at 0.2586 0.7997 0.9222; neighbours 1 S at 1.47 Å, 1 Mn at 2.13 Å, 1 K at 2.76 Å
O ×4 at 0.0013 0.4546 0.7865; neighbours 1 S at 1.46 Å
O ×4 at 0.1049 0.0544 0.8562; neighbours 1 S at 1.49 Å, 1 Mn at 2.22 Å, 1 K at 3.14 Å
O ×4 at 0.2558 0.4978 0.8869; neighbours 1 S at 1.48 Å, 1 Mn at 2.13 Å, 1 K at 3.38 Å
O ×4 at 0.5342 0.6939 0.9875; neighbours 2 H at 0.97 Å, 1 Mn at 2.18 Å, 1 K at 2.74 Å
O ×4 at 0.3897 0.6257 0.9203; neighbours 2 H at 0.97 Å, 1 Mn at 2.17 Å
+++
Back to the article.

The one thing I would micro-manage is meetings. Reading your text-filled slides? It's off. Have something interesting to say, but no one else is contributing? It's off. Your meeting is actually a conversation in front of other people? It's off.

Unrelated to the piece above, a table of results:
<<<
## Crystal structures (computed, machine-learned potential, ±0.05 eV/atom)

ZnCoF5
Space group P-1 (No. 2), 14 atoms in the conventional cell
Cell: a = 5.126 Å, b = 5.277 Å, c = 7.192 Å, α = 109.63 °, β = 96.49 °, γ = 108.09 °
Zn ×2 at 0.9667 0.7389 0.7661; neighbours 6 F at 1.96–2.21 Å
Co ×1 at 0.5000 0.0000 0.5000; neighbours 6 F at 1.82–1.99 Å
Co ×1 at 0.5000 0.5000 0.0000; neighbours 6 F at 1.83–1.97 Å
F ×2 at 0.3885 0.6318 0.2583; neighbours 2 Co at 1.97–1.99 Å, 1 Zn at 2.16 Å
F ×2 at 0.7743 0.4119 0.1213; neighbours 1 Co at 1.83 Å, 1 Zn at 1.97 Å
F ×2 at 0.3164 0.1403 0.3520; neighbours 1 Co at 1.82 Å, 1 Zn at 1.97 Å
F ×2 at 0.8423 0.2109 0.4475; neighbours 1 Co at 1.92 Å, 1 Zn at 1.96 Å
F ×2 at 0.7874 0.8545 0.0336; neighbours 1 Co at 1.91 Å, 2 Zn at 2.03–2.21 Å
Volume 84.5 Å³ per formula unit, formation energy -2.274 eV/atom

---

CoZr3F6
Space group P1 (No. 1), 10 atoms in the conventional cell
Cell: a = 5.349 Å, b = 5.373 Å, c = 5.375 Å, α = 99.33 °, β = 98.67 °, γ = 98.52 °
Zr ×1 at 0.9976 0.4724 0.0020; neighbours 4 F at 2.09–2.11 Å
Zr ×1 at 0.5242 0.9990 0.0069; neighbours 4 F at 2.09–2.11 Å
Zr ×1 at 0.0069 0.0020 0.4728; neighbours 4 F at 2.08–2.12 Å
Co ×1 at 0.9916 0.0196 0.0186
F ×1 at 0.6105 0.8799 0.3573; neighbours 2 Zr at 2.09 Å
F ×1 at 0.3883 0.1103 0.6605; neighbours 2 Zr at 2.09–2.11 Å
F ×1 at 0.3357 0.6209 0.8793; neighbours 2 Zr at 2.09–2.11 Å
F ×1 at 0.6379 0.3980 0.1093; neighbours 2 Zr at 2.09 Å
F ×1 at 0.1215 0.6484 0.3870; neighbours 2 Zr at 2.08 Å
F ×1 at 0.8859 0.3495 0.6062; neighbours 2 Zr at 2.09–2.12 Å
Volume 148.3 Å³ per formula unit, formation energy -2.676 eV/atom

---

CoZrF6
Space group Fm-3m (No. 225), 32 atoms in the conventional cell
Cell: a = 8.046 Å
Zr ×4 at 0.5000 0.0000 0.0000; neighbours 6 F at 2.00 Å
Co ×4 at 0.5000 0.0000 0.5000; neighbours 6 F at 2.02 Å
F ×24 at 0.5000 0.0000 0.7512; neighbours 1 Zr at 2.00 Å, 1 Co at 2.02 Å
Volume 130.2 Å³ per formula unit, formation energy -3.340 eV/atom

---

CoZr3F6
Space group P1 (No. 1), 10 atoms in the conventional cell
Cell: a = 5.293 Å, b = 5.961 Å, c = 6.108 Å, α = 62.04 °, β = 75.41 °, γ = 64.60 °
Zr ×1 at 0.9475 0.2113 0.5112; neighbours 5 F at 2.09–2.29 Å
Zr ×1 at 0.7124 0.3669 0.9834; neighbours 4 F at 2.06–2.24 Å
Zr ×1 at 0.3788 0.9785 0.9998; neighbours 4 F at 2.10–2.30 Å
Co ×1 at 0.8831 0.9248 0.9099; neighbours 1 F at 2.09 Å
F ×1 at 0.3039 0.2081 0.6177; neighbours 2 Zr at 2.12–2.14 Å
F ×1 at 0.5757 0.5322 0.2737; neighbours 3 Zr at 2.24–2.30 Å
F ×1 at 0.7827 0.5458 0.6028; neighbours 2 Zr at 2.06–2.09 Å
F ×1 at 0.3045 0.9702 0.3570; neighbours 2 Zr at 2.10–2.14 Å
F ×1 at 0.7970 0.0602 0.3379; neighbours 2 Zr at 2.08–2.12 Å
F ×1 at 0.3145 0.7019 0.9066; neighbours 1 Co at 2.09 Å, 2 Zr at 2.15 Å
Volume 153.5 Å³ per formula unit, formation energy -2.518 eV/atom

---

FeCo
Space group Cmmm (No. 65), 4 atoms in the conventional cell
Cell: a = 2.823 Å, b = 4.023 Å, c = 3.991 Å
Fe ×2 at 0.5000 0.0000 0.0000; neighbours 8 Co at 2.44–2.83 Å, 6 Fe at 2.46–2.82 Å
Co ×2 at 0.5000 0.5000 0.5000; neighbours 8 Fe at 2.44–2.83 Å, 6 Co at 2.46–2.82 Å
Volume 22.7 Å³ per formula unit, formation energy -0.050 eV/atom

---

Fe11Co5
Space group P4/mmm (No. 123), 16 atoms in the conventional cell
Cell: a = 5.679 Å, c = 5.672 Å
Fe ×8 at 0.2495 0.2495 0.2496; neighbours 5 Co at 2.45 Å, 9 Fe at 2.46–2.85 Å
Fe ×1 at 0.5000 0.5000 0.0000; neighbours 10 Fe at 2.46–2.84 Å, 4 Co at 2.84 Å
>>>
Back to the piece.

Need to start a broad conversation with your team or brainstorm something? Go for it.

But do think twice before you require other people's time and attention. Everyone's time and attention is precious, and somehow we need to remind ourselves of that.


The main difference I experienced from working in France and working in the UK is how we think of lunch breaks: in France they are sacred. You have at least an hour (if not two), and no one expect you to cut it off. All restaurants have lunch deals. You can go with your team or you can have the equally common "déjeuner d'affaires" (business lunch).

Did you know that a lot of French workers are paid in Ticket Restaurant? That's right, pre-paid vouchers for food. That's how much it matters to us, because lunch breaks are essential to a sustained productivity.

And, they're a great occasion to bond with people you wouldn't really bond with otherwise. Culture fit isn't always obvious, however having a meal is completely obvious. It's the most natural thing in the world. The word "companion" literally means "someone I share my bread with".

At my first ever job in Paris, the company would pay for a big takeaway every Friday. We'd get pizza, or Indian, or anything we voted our fancy that week. The gesture was nice, but what mattered more is that I got to talk with other engineers and share a bit of time with them. Talk about work and learn something, talk about life and have a laugh. Anything: we connected.

So instead of throwing some awkward, unheard-of activities in my employee's faces, or leaving them no choice but to get smashed at the pub, I'd make sure they lunch-break and on Fridays, free lunch. Et voilà !

Irrevocable days off

Life happens. You don't have to be sick or be on proper holiday to not come into work. I believe there is a growing psychological weight on all of us, and that the complexity of our current day can really take a toll on people's minds. There should be no-questions-asked days off. It's okay to disconnect once in a while. It's okay to say "I can't do it today". There's no need to lie. It's fine.

Touch-typing is required

I think I would enforce a small, daily practice of touch-typing for anyone that didn't pass a certain standard. Once you can safely navigate your keys whilst focusing on the screen then you're off the hook.

I don't understand how spending 7 hours a day on a keyboard doesn't prompt people to master it. It's a tool that we're forced to accept in our digital era, and it helps with any part of your life where you have to input things. Family emails, instant messaging, software programming, editing, anything.

It doesn't have to be painful. Just practice regularly for five to fifteen minutes a day, and in a couple month time I have a company that operates on a writing bandwidth of 80 WPM (if not more). Can you imagine?

And, it's much better for your health so I would definitely enforce it.

This ended up being a brain dump more than anything else, but if I was to start something, this is the sort of policies I'd be willing to implement. I cannot wait to revisit this post when it actually happens.

Last updated: 2022-12-05 Mon 15:59